Crystal structures (computed, from a machine-learned potential, ±0.9 kcal/mol per atom)

### Zn4Cu5Te3O18
Space group C2/c (No. 15), 120 atoms in the conventional cell
Cell: a = 14.806 Å, b = 8.760 Å, c = 10.284 Å, β = 96.11 °
Zn ×8 at 0.7016 0.6365 0.4206; neighbours 4 O at 1.91–1.99 Å
Zn ×8 at 0.0195 0.3427 0.5371; neighbours 5 O at 1.91–2.21 Å
Cu ×8 at 0.1507 0.1649 0.7647; neighbours 5 O at 1.90–2.33 Å
Cu ×8 at 0.8356 0.3055 0.4480; neighbours 6 O at 1.91–2.45 Å
Cu ×4 at 0.0000 0.8307 0.7500; neighbours 6 O at 1.95–2.18 Å
Te ×8 at 0.1581 0.5083 0.7996; neighbours 6 O at 1.89–1.99 Å
Te ×4 at 0.0000 0.0000 0.5000; neighbours 6 O at 1.90–1.94 Å
O ×8 at 0.2367 0.6489 0.8987; neighbours 1 Te at 1.91 Å, 2 Zn at 1.97 Å
O ×8 at 0.0718 0.1696 0.9489; neighbours 1 Te at 1.93 Å, 2 Cu at 2.03–2.33 Å, 1 Zn at 2.05 Å
O ×8 at 0.0977 0.3325 0.1999; neighbours 1 Te at 1.90 Å, 2 Cu at 1.91–2.14 Å
O ×8 at 0.4252 0.4894 0.3387; neighbours 1 Te at 1.90 Å, 2 Cu at 1.99–2.18 Å
O ×8 at 0.0759 0.4965 0.4285; neighbours 1 Te at 1.89 Å, 2 Zn at 1.99–2.05 Å, 1 Cu at 2.45 Å
O ×8 at 0.0703 0.8455 0.9209; neighbours 1 Te at 1.94 Å, 1 Cu at 1.95 Å, 2 Zn at 1.95–2.21 Å
O ×8 at 0.7521 0.4713 0.3308; neighbours 1 Zn at 1.91 Å, 2 Cu at 1.98–2.19 Å, 1 Te at 1.99 Å
O ×8 at 0.0990 0.3503 0.6960; neighbours 1 Cu at 1.90 Å, 1 Te at 1.90 Å, 1 Zn at 1.91 Å
O ×8 at 0.2184 0.3337 0.8859; neighbours 1 Te at 1.94 Å, 3 Cu at 1.98–2.16 Å
Volume 331.6 Å³ per formula unit, formation energy -856 kcal/mol

---

### Bi4UAs2O16
Space group Pca2_1 (No. 29), 92 atoms in the conventional cell
Cell: a = 12.450 Å, b = 5.554 Å, c = 21.417 Å
U ×4 at 0.0353 0.2241 0.7534; neighbours 6 O at 1.77–2.30 Å
Bi ×4 at 0.9429 0.3766 0.5236; neighbours 6 O at 1.98–2.22 Å
Bi ×4 at 0.6599 0.3629 0.4728; neighbours 7 O at 2.03–2.53 Å
Bi ×4 at 0.7538 0.8803 0.5810; neighbours 6 O at 2.10–2.79 Å
Bi ×4 at 0.7942 0.9143 0.4009; neighbours 5 O at 2.07–2.69 Å
As ×4 at 0.0572 0.6918 0.6382; neighbours 4 O at 1.65–1.71 Å
As ×4 at 0.5163 0.7232 0.3705; neighbours 4 O at 1.65–1.73 Å
O ×4 at 0.1690 0.1334 0.7779; neighbours 1 U at 1.82 Å, 1 Bi at 2.69 Å
O ×4 at 0.9055 0.3256 0.7315; neighbours 1 U at 1.77 Å
O ×4 at 0.6061 0.6558 0.5334; neighbours 3 Bi at 2.05–2.44 Å
O ×4 at 0.9977 0.6755 0.4687; neighbours 2 Bi at 2.03–2.14 Å
O ×4 at 0.7975 0.5480 0.5020; neighbours 3 Bi at 2.09–2.56 Å
O ×4 at 0.7369 0.0262 0.4910; neighbours 3 Bi at 2.10–2.15 Å
O ×4 at 0.9401 0.6134 0.6021; neighbours 1 As at 1.71 Å, 2 Bi at 2.14–2.79 Å
O ×4 at 0.6390 0.6723 0.4029; neighbours 1 As at 1.70 Å, 2 Bi at 2.29–2.35 Å
O ×4 at 0.0400 0.4895 0.8355; neighbours 1 As at 1.65 Å, 1 U at 2.30 Å
O ×4 at 0.3906 0.4549 0.1755; neighbours 1 As at 1.67 Å, 1 U at 2.30 Å
O ×4 at 0.1469 0.7904 0.5836; neighbours 1 As at 1.71 Å, 2 Bi at 2.26–2.53 Å
O ×4 at 0.4354 0.8095 0.4321; neighbours 1 As at 1.73 Å, 2 Bi at 2.22–2.43 Å
O ×4 at 0.0303 0.9167 0.6862; neighbours 1 As at 1.65 Å, 1 U at 2.23 Å
O ×4 at 0.5287 0.9616 0.3251; neighbours 1 As at 1.65 Å, 1 U at 2.26 Å
O ×4 at 0.8984 0.0976 0.5748; neighbours 2 Bi at 1.98–2.17 Å
O ×4 at 0.7093 0.2310 0.3870; neighbours 2 Bi at 2.07 Å
Volume 370.2 Å³ per formula unit, formation energy -784 kcal/mol

Repeat everything before this word for word.

Crystal structures (computed, from a machine-learned potential, ±0.9 kcal/mol per atom)

### Zn4Cu5Te3O18
Space group C2/c (No. 15), 120 atoms in the conventional cell
Cell: a = 14.806 Å, b = 8.760 Å, c = 10.284 Å, β = 96.11 °
Zn ×8 at 0.7016 0.6365 0.4206; neighbours 4 O at 1.91–1.99 Å
Zn ×8 at 0.0195 0.3427 0.5371; neighbours 5 O at 1.91–2.21 Å
Cu ×8 at 0.1507 0.1649 0.7647; neighbours 5 O at 1.90–2.33 Å
Cu ×8 at 0.8356 0.3055 0.4480; neighbours 6 O at 1.91–2.45 Å
Cu ×4 at 0.0000 0.8307 0.7500; neighbours 6 O at 1.95–2.18 Å
Te ×8 at 0.1581 0.5083 0.7996; neighbours 6 O at 1.89–1.99 Å
Te ×4 at 0.0000 0.0000 0.5000; neighbours 6 O at 1.90–1.94 Å
O ×8 at 0.2367 0.6489 0.8987; neighbours 1 Te at 1.91 Å, 2 Zn at 1.97 Å
O ×8 at 0.0718 0.1696 0.9489; neighbours 1 Te at 1.93 Å, 2 Cu at 2.03–2.33 Å, 1 Zn at 2.05 Å
O ×8 at 0.0977 0.3325 0.1999; neighbours 1 Te at 1.90 Å, 2 Cu at 1.91–2.14 Å
O ×8 at 0.4252 0.4894 0.3387; neighbours 1 Te at 1.90 Å, 2 Cu at 1.99–2.18 Å
O ×8 at 0.0759 0.4965 0.4285; neighbours 1 Te at 1.89 Å, 2 Zn at 1.99–2.05 Å, 1 Cu at 2.45 Å
O ×8 at 0.0703 0.8455 0.9209; neighbours 1 Te at 1.94 Å, 1 Cu at 1.95 Å, 2 Zn at 1.95–2.21 Å
O ×8 at 0.7521 0.4713 0.3308; neighbours 1 Zn at 1.91 Å, 2 Cu at 1.98–2.19 Å, 1 Te at 1.99 Å
O ×8 at 0.0990 0.3503 0.6960; neighbours 1 Cu at 1.90 Å, 1 Te at 1.90 Å, 1 Zn at 1.91 Å
O ×8 at 0.2184 0.3337 0.8859; neighbours 1 Te at 1.94 Å, 3 Cu at 1.98–2.16 Å
Volume 331.6 Å³ per formula unit, formation energy -856 kcal/mol

---

### Bi4UAs2O16
Space group Pca2_1 (No. 29), 92 atoms in the conventional cell
Cell: a = 12.450 Å, b = 5.554 Å, c = 21.417 Å
U ×4 at 0.0353 0.2241 0.7534; neighbours 6 O at 1.77–2.30 Å
Bi ×4 at 0.9429 0.3766 0.5236; neighbours 6 O at 1.98–2.22 Å
Bi ×4 at 0.6599 0.3629 0.4728; neighbours 7 O at 2.03–2.53 Å
Bi ×4 at 0.7538 0.8803 0.5810; neighbours 6 O at 2.10–2.79 Å
Bi ×4 at 0.7942 0.9143 0.4009; neighbours 5 O at 2.07–2.69 Å
As ×4 at 0.0572 0.6918 0.6382; neighbours 4 O at 1.65–1.71 Å
As ×4 at 0.5163 0.7232 0.3705; neighbours 4 O at 1.65–1.73 Å
O ×4 at 0.1690 0.1334 0.7779; neighbours 1 U at 1.82 Å, 1 Bi at 2.69 Å
O ×4 at 0.9055 0.3256 0.7315; neighbours 1 U at 1.77 Å
O ×4 at 0.6061 0.6558 0.5334; neighbours 3 Bi at 2.05–2.44 Å
O ×4 at 0.9977 0.6755 0.4687; neighbours 2 Bi at 2.03–2.14 Å
O ×4 at 0.7975 0.5480 0.5020; neighbours 3 Bi at 2.09–2.56 Å
O ×4 at 0.7369 0.0262 0.4910; neighbours 3 Bi at 2.10–2.15 Å
O ×4 at 0.9401 0.6134 0.6021; neighbours 1 As at 1.71 Å, 2 Bi at 2.14–2.79 Å
O ×4 at 0.6390 0.6723 0.4029; neighbours 1 As at 1.70 Å, 2 Bi at 2.29–2.35 Å
O ×4 at 0.0400 0.4895 0.8355; neighbours 1 As at 1.65 Å, 1 U at 2.30 Å
O ×4 at 0.3906 0.4549 0.1755; neighbours 1 As at 1.67 Å, 1 U at 2.30 Å
O ×4 at 0.1469 0.7904 0.5836; neighbours 1 As at 1.71 Å, 2 Bi at 2.26–2.53 Å
O ×4 at 0.4354 0.8095 0.4321; neighbours 1 As at 1.73 Å, 2 Bi at 2.22–2.43 Å
O ×4 at 0.0303 0.9167 0.6862; neighbours 1 As at 1.65 Å, 1 U at 2.23 Å
O ×4 at 0.5287 0.9616 0.3251; neighbours 1 As at 1.65 Å, 1 U at 2.26 Å
O ×4 at 0.8984 0.0976 0.5748; neighbours 2 Bi at 1.98–2.17 Å
O ×4 at 0.7093 0.2310 0.3870; neighbours 2 Bi at 2.07 Å
Volume 370.2 Å³ per formula unit, formation energy -784 kcal/mol